The Mighty Dif Has Failed…

But really, it’s not the Dif’s fault. It’s the horrible, evil people* who put up wallpaper without priming the f-ing wallboard first! Yeah, see, once the wallpaper glue and the top layer of wallboard fuse together, there isn’t anything in the entire universe that will part them. Wallboard = glorified paper. Paper + glue = a permanent bond. Therefore, wallboard + glue = a permanent bond. It’s not that hard, people!

Thankfully, Jenny and Aaron had planned to come over to help paint and instead spent the day helping us sand most of the glue off and spackle over the rough patches. Good thing, too, or I probably would have spent the entire day sitting in the middle of the nursery floor crying. I don’t handle unexpected problems very well lately.

At the moment, the walls seem to be somewhat smooth. There are a couple of places we’ll probably re-spackle in the morning. With any luck, though, we’ll actually get to prime the walls tomorrow…two coats, since you’re supposed to “spot prime any patched areas” first. Well, that’s two entire walls, so spot priming probably doesn’t make much sense!

*Yes, I truly believe they are evil. I also believe they were the builders/contractors/whatever who built this entire housing development, because no sane homeowner would actually do something that stupid in their own house. (Plus, this happened in my parents’ house, too, which was built by the same people.)

It Must Be Fall…

News flash: the local ice cream place, Papa Jack’s, is once again serving pumpkin ice cream! This rare and wonderful delicacy only appears for a limited time each year. As a pregnant woman, it is of course my duty to consume as much ice cream as my poor squashed stomach can handle. If you see me headed for the ice cream parlor, don’t get in my way – it could be dangerous! (And please, hold the pickles…they really don’t go well with pumpkin ice cream.)

Doggie Nirvana

The fence is done! Even though the lattice isn’t up under the deck yet, we decided to go ahead and let the dogs run free in the backyard. Oh, my. Murphy was running full tilt around and around, ears streaming out from his head, and Molly was exploring every single fence board to make sure it didn’t harbor any stray C.A.T.s.

Pasted in at this point: a data listing
Crystal structure (calculated, ±0.03 eV/atom)

### Li4Fe3Ti3Sn2O16
Space group Cm (No. 8), 56 atoms in the conventional cell
Cell: a = 10.258 Å, b = 5.906 Å, c = 9.644 Å, β = 90.53 °
Li ×2 at 0.3368 0.0000 0.1044; neighbours 4 O at 1.93–2.01 Å
Li ×2 at 0.0016 0.0000 0.0086; neighbours 4 O at 1.78–2.03 Å
Li ×2 at 0.4990 0.5000 0.5074; neighbours 4 O at 1.79–1.97 Å
Li ×2 at 0.1705 0.5000 0.6009; neighbours 4 O at 1.96–2.03 Å
Ti ×2 at 0.3293 0.5000 0.2816; neighbours 6 O at 1.92–2.03 Å
Ti ×4 at 0.4126 0.7537 0.7849; neighbours 6 O at 1.92–2.02 Å
Fe ×2 at 0.1710 0.0000 0.7876; neighbours 6 O at 2.05–2.09 Å
Fe ×4 at 0.0839 0.2553 0.2875; neighbours 6 O at 1.98–2.08 Å
Sn ×2 at 0.3306 0.0000 0.5066; neighbours 6 O at 2.01–2.17 Å
Sn ×2 at 0.1602 0.5000 0.0100; neighbours 6 O at 2.02–2.12 Å
O ×4 at 0.4157 0.7431 0.3994; neighbours 1 Li at 1.97 Å, 1 Ti at 2.03 Å, 1 Sn at 2.04 Å, 1 Fe at 2.04 Å
O ×2 at 0.4829 0.0000 0.6648; neighbours 2 Ti at 2.00 Å, 1 Li at 2.03 Å, 1 Sn at 2.17 Å
O ×2 at 0.3475 0.0000 0.8964; neighbours 2 Ti at 1.93 Å, 1 Li at 2.01 Å, 1 Fe at 2.08 Å
O ×2 at 0.4910 0.5000 0.6926; neighbours 1 Li at 1.79 Å, 2 Ti at 1.92 Å, 1 Fe at 2.05 Å
O ×2 at 0.4958 0.5000 0.1928; neighbours 1 Li at 1.78 Å, 1 Ti at 1.92 Å, 2 Fe at 1.98 Å
O ×4 at 0.2666 0.7717 0.6580; neighbours 1 Ti at 1.93 Å, 1 Li at 1.96 Å, 1 Fe at 2.09 Å, 1 Sn at 2.10 Å
O ×2 at 0.3333 0.5000 0.8972; neighbours 2 Ti at 2.02 Å, 1 Li at 2.03 Å, 1 Sn at 2.09 Å
O ×2 at 0.1594 0.0000 0.4032; neighbours 1 Li at 1.94 Å, 1 Sn at 2.01 Å, 2 Fe at 2.03 Å
O ×4 at 0.2451 0.2797 0.1596; neighbours 1 Ti at 1.95 Å, 1 Li at 1.98 Å, 1 Fe at 2.08 Å, 1 Sn at 2.12 Å
O ×2 at 0.1749 0.5000 0.3952; neighbours 1 Ti at 1.93 Å, 1 Li at 1.99 Å, 2 Fe at 2.01 Å
O ×4 at 0.0751 0.2459 0.9015; neighbours 1 Li at 1.94 Å, 1 Ti at 2.00 Å, 1 Sn at 2.02 Å, 1 Fe at 2.07 Å
O ×2 at 0.0180 0.5000 0.1613; neighbours 1 Li at 1.93 Å, 2 Fe at 2.00 Å, 1 Sn at 2.07 Å
Volume 292.1 Å³ per formula unit, formation energy -2.405 eV/atom

I was worried enough about making sure that they didn’t run under the deck (it’s anywhere from 4 to 5 1/2 feet clearance off the ground, and there isn’t a fence on the other side) that I didn’t bring out my camera, but I will definitely have to get some chase pictures this weekend. Molly-of-the-bad-hips was chasing Murphy as though her life depended on catching him. Just imagine a blur of black followed by a blur of gold, and you’ve got your pictures.

'''
Crystal structures (computed, ±0.03 eV/atom)

SmO
Space group Fm-3m (No. 225), 8 atoms in the conventional cell
Cell: a = 4.923 Å
Sm ×4 at 0.0000 0.0000 0.0000; neighbours 6 O at 2.46 Å
O ×4 at 0.5000 0.0000 0.0000; neighbours 6 Sm at 2.46 Å
Volume 29.8 Å³ per formula unit, formation energy -3.139 eV/atom
Same arrangement of atoms: NaN, InTe, TlBr, KN

Sm2AsSe
Space group P4/mmm (No. 123), 4 atoms in the conventional cell
Cell: a = 4.165 Å, c = 5.891 Å
Sm ×1 at 0.5000 0.5000 0.5000; neighbours 4 Se at 2.95 Å, 2 As at 2.95 Å
Sm ×1 at 0.0000 0.0000 0.0000; neighbours 4 As at 2.95 Å, 2 Se at 2.95 Å
As ×1 at 0.5000 0.5000 0.0000; neighbours 6 Sm at 2.95 Å
Se ×1 at 0.0000 0.0000 0.5000; neighbours 6 Sm at 2.95 Å
Volume 102.2 Å³ per formula unit, formation energy -1.993 eV/atom
Same arrangement of atoms: AgCaO2, CaEuS2, AgErS2, Ba2SbI

CaZnEuSbO6
Space group F-43m (No. 216), 40 atoms in the conventional cell
Cell: a = 7.837 Å
Ca ×4 at 0.7500 0.2500 0.2500; neighbours 12 O at 2.77 Å
Eu ×4 at 0.2500 0.2500 0.2500; neighbours 12 O at 2.77 Å
Zn ×4 at 0.0000 0.0000 0.0000; neighbours 6 O at 1.99 Å
Sb ×4 at 0.0000 0.0000 0.5000; neighbours 6 O at 1.93 Å
O ×24 at 0.7458 0.0000 0.0000; neighbours 1 Sb at 1.93 Å, 1 Zn at 1.99 Å, 2 Ca at 2.77 Å, 2 Eu at 2.77 Å
Volume 120.3 Å³ per formula unit, formation energy -2.365 eV/atom
Same arrangement of atoms: BaCaCuBiO6, SrCeCrSnO6, BaPrEuNbO6, NaSrSnNbO6

NiP4O11
Space group P2_1/c (No. 14), 64 atoms in the conventional cell
Cell: a = 9.331 Å, b = 7.981 Å, c = 13.123 Å, β = 123.78 °
Ni ×4 at 0.2473 0.4848 0.2797; neighbours 6 O at 1.99–2.10 Å
P ×4 at 0.6693 0.5003 0.9275; neighbours 4 O at 1.45–1.58 Å
P ×4 at 0.3140 0.8880 0.2543; neighbours 4 O at 1.46–1.58 Å
P ×4 at 0.8633 0.6131 0.1751; neighbours 4 O at 1.46–1.63 Å
P ×4 at 0.3282 0.6256 0.5419; neighbours 4 O at 1.46–1.63 Å
O ×4 at 0.2255 0.5405 0.4230; neighbours 1 P at 1.47 Å, 1 Ni at 2.05 Å
O ×4 at 0.4664 0.0149 0.3365; neighbours 2 P at 1.58 Å
O ×4 at 0.2724 0.6789 0.0195; neighbours 2 P at 1.55–1.62 Å
O ×4 at 0.4835 0.3818 0.3792; neighbours 1 P at 1.46 Å, 1 Ni at 2.01 Å
O ×4 at 0.8314 0.4453 0.2308; neighbours 2 P at 1.54–1.63 Å
O ×4 at 0.2480 0.9323 0.1194; neighbours 2 P at 1.56–1.63 Å
O ×4 at 0.0108 0.9187 0.6660; neighbours 1 P at 1.47 Å, 1 Ni at 2.01 Å
O ×4 at 0.6904 0.8953 0.5359; neighbours 2 P at 1.56–1.63 Å
O ×4 at 0.1493 0.2426 0.7623; neighbours 1 P at 1.46 Å, 1 Ni at 1.99 Å
O ×4 at 0.3663 0.7867 0.7891; neighbours 1 P at 1.46 Å, 1 Ni at 2.10 Å
O ×4 at 0.2463 0.0735 0.6273; neighbours 1 P at 1.45 Å, 1 Ni at 2.05 Å
Volume 203.1 Å³ per formula unit, formation energy -2.255 eV/atom


Crystal structures of NiH7C3NO6 (computed, from a machine-learned potential, ±7 meV/atom)

1) C2, 181.8 Å³ per formula unit, relative energy 3 meV/atom
   Ni: 6 O at 2.03–2.08 Å
   H: 0 to 1 C at 1.09 Å, 0 to 1 N at 1.02 Å
   C: 1 H at 1.09 Å, 2 O at 1.25 Å
   N: 4 H at 1.02 Å
   O: 1 C at 1.25 Å, 1 Ni at 2.03–2.08 Å
2) P6_3, 181.4 Å³ per formula unit, relative energy 0 meV/atom
   Ni: 6 O at 2.05 Å
   H: 0 to 1 C at 1.09 Å, 0 to 1 N at 1.01–1.04 Å
   C: 1 H at 1.09 Å, 2 O at 1.25 Å
   N: 4 H at 1.01–1.04 Å
   O: 1 C at 1.25 Å, 1 Ni at 2.05 Å

* * *

Crystal structures of NiH8N2O10 (±3 kcal/mol)

1) P-1, 197.1 Å³ per formula unit, energy above the lowest 9.4 kcal/mol
   Ni: 6 O at 2.02–2.08 Å
   H: 1 O at 0.97–0.99 Å
   N: 3 O at 1.23–1.29 Å
   O: 0 to 2 H at 0.97–0.99 Å, 0 to 1 Ni at 2.02–2.08 Å, 0 to 1 N at 1.23–1.29 Å
'''
Back to the article.

Now the dogs are totally exhausted. Even the word “food” can hardly get more than an ear twitch response. A tired puppy is a good puppy!